The new superhero - fermented superfoods

5th October 2016
The new superhero - fermented superfoods

We all know about vegetable superfoods, the kale, the broccoli, the garlic, but what happens when we create a fermented combination and why is it so good for us?   Traditional fermentation, pickling and preserving, were away of storing food for the winter when fresh produce was limited.  (Something, our grandparents and great grandparents would have done to feed the family, control the budget and to use the summer and autumn glut of vegetables and fruit).  But the secret that is starting to emerge is that fermented food is The new category of superfood.

'''
Vibrations (calculated, gas phase, harmonic):

C=CC(=O)CCC(=O)B(O)O, C6H9BO4:

Vibrational wavenumbers, cm⁻¹: 19, 38, 58, 83, 100, 143, 209, 260, 308, 324, 346, 409, 440, 478, 561, 580, 624, 640, 676, 690, 755, 793, 940, 972, 991, 1009, 1013, 1026, 1056, 1079, 1093, 1114, 1196, 1246, 1322, 1360, 1389, 1431, 1440, 1446, 1452, 1486, 1665, 1709, 1757, 3038, 3047, 3087, 3100, 3154, 3178, 3255, 3782, 3850
Zero-point energy: 96.1 kcal/mol
Entropy at 298.15 K (vibrations below 60 cm^-1 counted as 60): 456.6 J/(mol K)
Rotational constants (GHz): 2.500, 0.509, 0.490

c1cc2c(c(O[C@@]34CCCCC[C@H]3COCOCC4)c1)SCCC2, C20H28O3S:

Vibrational wavenumbers, cm⁻¹: 16, 39, 51, 73, 80, 98, 116, 132, 151, 174, 192, 216, 232, 248, 275, 278, 299, 303, 314, 319, 360, 369, 381, 401, 406, 423, 453, 462, 487, 509, 521, 529, 557, 577, 590, 604, 672, 695, 709, 714, 739, 760, 772, 785, 806, 818, 855, 868, 881, 895, 898, 918, 928, 935, 964, 968, 972, 974, 998, 1025, 1046, 1055, 1057, 1064, 1079, 1086, 1094, 1102, 1110, 1117, 1132, 1143, 1156, 1173, 1180, 1185, 1188, 1201, 1203, 1222, 1245, 1252, 1268, 1281, 1286, 1288, 1291, 1315, 1326, 1326, 1330, 1332, 1340, 1351, 1371, 1381, 1382, 1383, 1390, 1400, 1404, 1410, 1411, 1420, 1423, 1445, 1466, 1479, 1485, 1488, 1491, 1492, 1494, 1495, 1499, 1500, 1505, 1509, 1516, 1517, 1615, 1635, 2995, 3004, 3013, 3014, 3018, 3022, 3022, 3031, 3039, 3040, 3048, 3060, 3063, 3064, 3069, 3069, 3076, 3077, 3089, 3089, 3091, 3092, 3108, 3109, 3139, 3173, 3196, 3230
Zero-point energy: 285.4 kcal/mol
Entropy at 298.15 K (vibrations below 60 cm^-1 counted as 60): 623.1 J/(mol K)
Rotational constants (GHz): 0.341, 0.165, 0.157

S[C@@H]1CCC[C@@H](S)CC1, C7H14S2:

Vibrational wavenumbers, cm⁻¹: 65, 110, 208, 219, 222, 246, 255, 274, 297, 339, 375, 452, 468, 541, 669, 754, 794, 841, 854, 865, 880, 922, 961, 980, 1027, 1045, 1067, 1087, 1138, 1152, 1187, 1197, 1248, 1255, 1270, 1282, 1320, 1350, 1362, 1369, 1387, 1394, 1402, 1409, 1486, 1490, 1493, 1504, 1507, 2700, 2701, 3015, 3020, 3023, 3037, 3037, 3046, 3064, 3074, 3077, 3084, 3085, 3089
Zero-point energy: 124.5 kcal/mol
Entropy at 298.15 K (vibrations below 60 cm^-1 counted as 60): 412.4 J/(mol K)
Rotational constants (GHz): 2.701, 0.578, 0.516

OCCN1C[C@@H]2CCC[C@H]2C1, C9H17NO:

Vibrational wavenumbers, cm⁻¹: 41, 63, 106, 143, 179, 235, 281, 320, 369, 429, 450, 527, 541, 599, 607, 661, 766, 794, 849, 890, 899, 914, 955, 967, 975, 996, 1028, 1041, 1078, 1100, 1120, 1143, 1153, 1165, 1177, 1182, 1206, 1222, 1252, 1263, 1268, 1279, 1288, 1313, 1315, 1327, 1333, 1350, 1369, 1374, 1396, 1413, 1420, 1451, 1492, 1493, 1504, 1520, 1520, 1526, 1529, 2936, 2949, 2988, 3005, 3009, 3022, 3046, 3047, 3066, 3073, 3079, 3083, 3095, 3096, 3106, 3120, 3725
Zero-point energy: 161.0 kcal/mol
Entropy at 298.15 K (vibrations below 60 cm^-1 counted as 60): 422.6 J/(mol K)
Rotational constants (GHz): 2.937, 0.568, 0.522


## Calculated tautomeric equilibria (isolated molecules, 298.15 K, from a machine-learned potential, ±1.4 kJ/mol)

tautomer A     tautomer B     ΔH (A to B) (kJ/mol)  ΔG (A to B) (kJ/mol)
CSC(S)=CP(C)C  CSC(=S)CP(C)C  -43                   -38
CSC=CS         CSCC=S         8                     9
FC(F)(F)C=CS   FC(F)(F)CC=S   3                     3
'''
-- end --

What does this mean?  Fermented foods have undergone a process of lacto-fermentation, which means that natural bacteria have fed on the sugar and starch in the food creating lactic acid.  This ‘good’ bacteria populates the gut and improves digestion, just like a good quality pro-biotic source.  Furthermore, to add to its star quality, by fermenting food the nutrients are retained, new enzymes are introduced to the gastrointestinal tract to aid nutrient absorption AND the food is already partially broken down making it easy to digest.

Examples of fermented foods are many and varied, cottage cheese and yoghurt.  Non-diary options are miso, soy sauce and tempeh, while the most commonly known vegetables are the German sauerkraut and Korean kimchi.  But, beware not all fermented foods are created equally.  Most shop bought items do not retain there fermented qualities as they’ve been pickled in low grade vinegar instead of a high grade brine.   An alternative is to make your own – use it as a side dish, a garnish, as a salsa or a snack.  Here is my fermented vegetable recipe.  Have fun with this and get creative with your vegetables colours and jars.

Colourful Fermented Jars

  • Choose your vegetables - carrots, cabbage, peppers, kale, chard, seaweed, broccoli, onion, beetroot … anything.  Grate, shred or chop these.
  • Create a brine – juice celery &/or leeks, enough to cover your vegetable combination.  (Celery & leeks contain natural sodium and will anaerobically preserve your vegetables and encourage the growth of ‘good’ bacteria).
  • Fill your jar – put your vegetables in a glass jar.  Optional flavour - add rosemary, garlic or slice of lemon.  Cover with the brine, to the brim.  Cover this with a cabbage leaf (or chard leaf).  Seal the jar with a lid.
  • Fermentation – place the jar/s in a warm place for 2-4 days.  I use my hot-water cupboard.  Alternatively, a cool box with warm water in the bottom.  Approximately 20-24 degrees.
  • Store – refrigerate and enjoy.

Paula Sharp is a qualified Natural Nutritionist, living and working in Lee Green.  She works holistically with her clients to promote optimal health and energy.  For consultations she can be contacted on 0778 662 1251 or [email protected]